Articulo Indira Ocampo
Being born at 11,975 feet above sea level in one of the world’s highest cities might naturally inspire someone to gaze upward and wonder about the vast universe above. For Indira Ocampo, however, it wasn’t just the altitude that sparked her curiosity—it was her insatiable drive to ask questions, seek answers and uncover the mysteries of the cosmos. This passion led her to pursue a degree in Physics, specializing in Astronomy, Astrophysics and Cosmology, with a clear mission: to contribute, even in a small way, to humanity’s understanding of the universe.
Now, as a PhD student on the prestigious INPhINIT programme at the Instituto de Física Teórica UAM/CSIC in Madrid, Indira continues to explore the frontiers of cosmic knowledge.
This fellowship includes a transversal skills training programme. It was in one of the webinars included in the programme, where Indira, putting into practice what she learned, wrote this wonderful article about one of the questions she asks herself most often. Don't miss her reflection:
Two invisible pieces of the puzzle
The Universe is a vast and mysterious system stretching out into the depths of space and time. It has captivated human curiosity for millennia, leading us to consider profound questions such as: How was the universe created? What is its fate? How likely is it that life exists somewhere else? Somehow, whenever we believe we’re about to understand it, we realize how little we actually know.
All the stars, planets and galaxies comprise just 5% of the total content of the universe. The other 95% is made up of what we call dark matter and dark energy. We have deduced that they exist because of their influence on galaxies but their true nature remains unknown. Understanding dark matter and dark energy would represent a breakthrough, with the potential of completely changing our knowledge of the universe and acknowledging our place within its immensity. Additionally, in the same way that quantum physics has had transcendental applications in the technology we use nowadays, the discovery of these two phenomena could transform our capabilities.
You may be wondering how we know that dark matter and dark energy actually exist. Who observed them first? In the early 1900’s, around a century ago, we had some understanding of the physics behind the atom and how it was composed (for example, we understood nuclear physics to some extent) but we were barely aware of the universe. For instance, we didn’t even know that the Milky Way (whose name, by the way, comes from “γαλαξίας (galaxies)”, “Milky” in Greek) was a galaxy on its own. This information may seem obvious to us now but, for young scientists in the early 1920s, it was a revolutionary thought that contributed to the emergence of a whole new field of study: cosmology.
Dark matter: the invisible mass shaping the universe
Upon discovering there’s an entire universe beyond our galaxy, we believed we understood everything. But nothing could be further from the truth. In 1933 a physicist named Fritz Zwicky wanted to measure the visible mass of the Coma Cluster of galaxies (a “cluster” is a group of thousands of galaxies) but he hit a wall when he noticed a discrepancy between theory and observation: the mass of the cluster was ten times greater than the mass estimated from its observed luminous sources (like stars, galaxies). He therefore suggested the existence of some form of dark (invisible) matter for the missing mass. Later he became known as the “father of dark matter”. His work is currently regarded as the beginning of a paradigm shift in astronomy, something that deeply affected our perception of the universe.
Pasted in at this point: a data listing
# Conformers of C=CC[C@H]1C=C1C1CC1, computed (gas phase, atoms numbered as in the SMILES, hydrogens last, ±0.004 eV)

conformer: shape | energy above the lowest (eV)
- 1: C1-C2-C3-C4 2°; C2-C3-C4-C5 -158°; C5-C6-C7-C8 146° | 0.000
- 2: C1-C2-C3-C4 119°; C2-C3-C4-C5 -33°; C5-C6-C7-C8 148° | 0.024
- 3: C1-C2-C3-C4 -116°; C2-C3-C4-C5 -143°; C5-C6-C7-C8 -4° | 0.068
- 4: C1-C2-C3-C4 114°; C2-C3-C4-C5 -142°; C5-C6-C7-C8 -8° | 0.076
- 5: C1-C2-C3-C4 -117°; C2-C3-C4-C5 -22°; C5-C6-C7-C8 -3° | 0.078
Zwicky wasn’t taken seriously for another 40 years when Vera Rubin, one of the first female scientists in the U.S. allowed to pursue a scientific career in astronomy, observed the second piece of evidence for the existence of dark matter. Again, the problem was a mismatch between theory and observational data.
To explain this, we need to take a step back. It turns out that almost every large galaxy has a supermassive black hole at its centre. A supermassive black hole is an incredibly dense and massive region in space with such strong gravity that it pulls everything nearby into it; even light is unable to escape. This pull of gravity should cause the stars near the centre to rotate faster than those on the perimeter. To illustrate this, imagine our solar system and the planets orbiting around our sun. Those planets closer to the centre, such as Mercury and Venus, take only 88 and 225 days to complete a rotation around the sun, compared to those that are much further away like Uranus or Neptune, which take 88 and 165 years respectively.
Rubin was studying the rotation of certain galaxies when she observed that the outer stars rotated as quickly as those near the centre, suggesting that something else in the galaxy was providing some sort of additional gravity and, again, it seemed to be outweighing the “normal matter” by a factor of 10.
The third and irrefutable piece of evidence for dark matter was the detection of gravitational lensing. A gravitational lens is any form of matter, for example, a star or a black hole, that bends the light from a distant object behind it. If we looked at a galaxy behind a massive object, its image would appear distorted because its light wouldn’t travel in a straight line. Instead, it would be deflected due to the gravitational lensing effect. It turns out that some distorted images of galaxies were observed but without any apparent cause for their distortion, indicating that this gravitational lens is made up of dark matter.
All such observations suggested that this type of matter doesn’t interact with light (we cannot see it) but it seems to interact with gravity (we can see its effects on other visible objects). It was undeniable that dark matter existed and, apparently, it makes up 80% of the total matter in the universe! These final conclusions were held for 50 years after Zwicky’s initial prediction and 5 years after his death.
Dark energy: the force that pushes galaxies apart
The discovery of dark matter is an amazing story but some other scientific milestones were also happening in parallel. In 1929, Edwin Hubble pointed at the sky with his telescope and made a tremendous impact when his work revealed the existence of galaxies beyond our own. For the first time, we were able to understand how immense our universe is and appreciate the fact that we may not be alone (if the universe is so big, there must be life somewhere else, right?). Hubble continued to study galaxies and, to his surprise, he discovered another counterintuitive phenomenon. Galaxies are affected by the gravitational influence of other galaxies so they should get closer with time but Hubble observed the opposite: galaxies were receding from each other, consequently moving away from us. The most natural conclusion was that there must be some type of “force” that’s pushing galaxies apart.
Unrelated to the text above, simulation data:
## Conformers (computed, gas phase, atoms numbered as in the SMILES, hydrogens last, ±0.4 kJ/mol)

### CCO[C@@H]1CCC[C@H]2CCSC[C@H]2CC1

conformer,shape,relative energy (kJ/mol)
1,C1-C2-O3-C4 -128°; C2-O3-C4-C5 -162°; C7 on C8 axial; C14 on C13 equatorial,0.00
2,C1-C2-O3-C4 177°; C2-O3-C4-C5 -79°,11.38
3,C1-C2-O3-C4 85°; C2-O3-C4-C5 -150°; C7 on C8 axial; C14 on C13 equatorial,12.20
4,C1-C2-O3-C4 178°; C2-O3-C4-C5 -84°,12.34
5,C1-C2-O3-C4 -179°; C2-O3-C4-C5 -151°,12.54

### Cc1ccc([C@@H]2C[C@@H]2/C=C\O)cc1

conformer,shape,relative energy (kJ/mol)
1,C4-C5-C6-C7 -31°; C7-C8-C9-C10 57°; C9-C10-O11-H25 -2°,0.00
2,C4-C5-C6-C7 -40°; C7-C8-C9-C10 -166°; C9-C10-O11-H25 2°,3.48
3,C4-C5-C6-C7 144°; C7-C8-C9-C10 145°; C9-C10-O11-H25 -178°,4.26
4,C4-C5-C6-C7 -37°; C7-C8-C9-C10 147°; C9-C10-O11-H25 179°,4.33
But what’s this supposed to mean? Back in the day, scientists thought that the universe was static, meaning that the space between galaxies and clusters wasn’t supposed to be expanding or contracting. But Hubble’s discovery that galaxies are receding was evidence of the expansion of the universe caused by an “invisible force”.
The scientific community explored this phenomenon in more detail and, as a result, in the late 1990s the detection of something called supernovae helped to clarify a piece of the puzzle. A supernova is the explosion of a star and it can be easily recognized (depending on the type) because it’s one of the brightest events in the universe and occurs in every galaxy from time to time. Besides being a fascinating phenomenon, supernovae are also useful because they can help us understand how galaxies move and, through this motion, we can estimate the nature of the expansion of the universe. We realised that the universe was expanding but we believed this expansion was slowing down over time due to the gravitational attraction between galaxies.
Supernovae revealed the opposite; instead of slowing down, the expansion was speeding up. This means that, as you read this article, the universe is not only expanding but this expansion is getting faster by the second.
“Dark energy” is responsible for this expansion; i.e. some invisible source of energy that exists throughout the universe and pushes things apart, adding more queries to the book of unanswered questions in cosmology.
Ordinary matter: the universe we can observe
Pasted in at this point: numbers from a calculation
Calculated isomers (gas phase, 298.15 K, from a machine-learned potential, ±0.014 eV):

C15H20N4O2

isomer: enthalpy above the lowest of these (eV)
- C(#C[C@@]12CCCCCO[C@@H]1CCNCO2)c1cnncn1: 0.119
- C(#C[C@@]12CCCCCO[C@H]1CCNCO2)c1cnncn1: 0.000

C10H14O3

- C=C(C)[C@@H]1CC[C@H](CC(=O)O)C1=O: 0.068
- C=C(C)[C@@H]1CC[C@@H](CC(=O)O)C1=O: 0.000

C12H15NO2

- C=C[C@@H](O)OC/C=C\c1ccc(N)cc1: 0.092
- C=C[C@@H](O)OC/C=C/c1ccc(N)cc1: 0.000

C4H5NO3

- O=[N+]([O-])C=C=CCO: 3.742
- O=[N+]([O-])CC=C=CO: 3.627
- C/C(C=O)=C\[N+](=O)[O-]: 2.574
- C/C(=C\C=O)[N+](=O)[O-]: 2.557
- CC(=O)/C=C/[N+](=O)[O-]: 2.432
- N#C[C@@H](O)[C@@H](O)C=O: 0.000

C7H11ClN2

- N#C[C@@](N)(CCl)C1CCC1: 1.216
- CC(C)(C)c1cc(Cl)[nH]n1: 0.570
- CC(C)(C)c1cc(Cl)n[nH]1: 0.516
- CC(C)(C)c1c[nH]c(Cl)n1: 0.000

C16H26N4O2

- CN[C@@](C)(c1ncccn1)[C@@](CO)(C(C)=O)[C@H]1CCC[C@H]1N: 0.150
- CN[C@@](C)(c1ncccn1)[C@](CO)(C(C)=O)[C@@H]1CCC[C@@H]1N: 0.094
- CN[C@@](C)(c1ncccn1)[C@@](CO)(C(C)=O)[C@H]1CCC[C@@H]1N: 0.043
- CN[C@@](C)(c1ncccn1)[C@](CO)(C(C)=O)[C@@H]1CCC[C@H]1N: 0.000
Back to the text.
Now, you might be wondering “what about ordinary matter?” What role does it play in this cosmic narrative? Well, ordinary matter is what we can see and touch; we encounter it every day. It’s the material that makes up the world around us, such as the ground under our feet, the air we breathe and even ourselves.
Ordinary matter forms the foundation of our physical reality. Yet, surprisingly, despite its familiarity, ordinary matter constitutes only a fraction of the universe's total composition. In fact, it accounts for a mere 5% of the cosmic pie. Meanwhile, dark matter, the invisible substance that interacts with gravity but not with light, has a far more substantial share, making up approximately 26% of the content of the universe. Then there's dark energy, responsible for the universe's accelerated expansion, dominating the cosmic landscape with a shocking 69% of the total content.
Let me go back to where we started. Why do we appear to know just 5% of the universe? We honestly don’t know why. However, we went through several paradigm shifts throughout the 20th century. These shifts usually happened in periods of about 5 and 12 years, but 27 years have passed since the last breakthrough that led to the last fundamental change of perspective in cosmology. After nearly three decades, one can't help but wonder: how long will it take to unravel the true nature of dark matter and dark energy? Why can’t we see them? Will the universe keep on expanding forever and, if so, where will this expansion lead us? What are we missing? So many questions still need answers but extraordinary efforts are leading us to set up telescopes both in space and on Earth, with very complex and expensive instruments. We have managed to identify billions of galaxies (when 80 years ago we knew only about the Milky Way!) and we’re developing sophisticated techniques to analyze the data collected. Sooner or later human cleverness and creativity will enable us to put together the pieces of this puzzle. However, perhaps then we’ll come to the conclusion that we actually know even less than we think – but that’s why we do science!
Like Indira, you too can pursue answers to the questions that fascinate your mind. How? By applying for a doctoral INPhINIT fellowship to carry out your doctoral studies in Spain or Portugal. The call for applications is open until 23 January 2025 for Incoming and 18 February 2025 for Retaining Call. Check out the requirements here and take your first step toward a future brimming with possibilities. The universe is waiting to see what you’ll discover and contribute!